Bond dissociation enthalpy by substituent (calculated, isolated molecules, 298.15 K, machine-learned potential, ±0.5 kcal/mol):

substituent: molecule | product | bond dissociation enthalpy (kcal/mol)
methoxy: COCNS(=O)(=O)CCO | CO[CH]NS(=O)(=O)CCO + [H] | 95.6
formyl: O=CCNS(=O)(=O)CCO | O=C[CH]NS(=O)(=O)CCO + [H] | 81.3
methylthio: CSCNS(=O)(=O)CCO | CS[CH]NS(=O)(=O)CCO + [H] | 90.9
hydroxy: O=S(=O)(CCO)NCO | O=S(=O)(CCO)N[CH]O + [H] | 96.4
hydroxymethyl: O=S(=O)(CCO)NCCO | O=S(=O)(CCO)N[CH]CO + [H] | 94.4
bromo: O=S(=O)(CCO)NCBr | O=S(=O)(CCO)N[CH]Br + [H] | 97.8
ethyl: CCCNS(=O)(=O)CCO | CC[CH]NS(=O)(=O)CCO + [H] | 95.4
amino: NCNS(=O)(=O)CCO | N[CH]NS(=O)(=O)CCO + [H] | 92.1
tert-butyl: CC(C)(C)CNS(=O)(=O)CCO | CC(C)(C)[CH]NS(=O)(=O)CCO + [H] | 95.9
mercapto: O=S(=O)(CCO)NCS | O=S(=O)(CCO)N[CH]S + [H] | 93.3
nitro: O=[N+]([O-])CNS(=O)(=O)CCO | O=[N+]([O-])[CH]NS(=O)(=O)CCO + [H] | 91.1
cyano: N#CCNS(=O)(=O)CCO | N#C[CH]NS(=O)(=O)CCO + [H] | 86.2
aminomethyl: NCCNS(=O)(=O)CCO | NC[CH]NS(=O)(=O)CCO + [H] | 93.6
benzyl: O=S(=O)(CCO)NCCc1ccccc1 | O=S(=O)(CCO)N[CH]Cc1ccccc1 + [H] | 95.4
dimethylamino: CN(C)CNS(=O)(=O)CCO | CN(C)[CH]NS(=O)(=O)CCO + [H] | 93.4
methyl: CCNS(=O)(=O)CCO | C[CH]NS(=O)(=O)CCO + [H] | 94.6
trifluoromethyl: O=S(=O)(CCO)NCC(F)(F)F | O=S(=O)(CCO)N[CH]C(F)(F)F + [H] | 99.4
H: CNS(=O)(=O)CCO | [CH2]NS(=O)(=O)CCO + [H] | 96.1
vinyl: C=CCNS(=O)(=O)CCO | C=C[CH]NS(=O)(=O)CCO + [H] | 80.4
ethynyl: C#CCNS(=O)(=O)CCO | C#C[CH]NS(=O)(=O)CCO + [H] | 83.6
acetoxy: CC(=O)OCNS(=O)(=O)CCO | CC(=O)O[CH]NS(=O)(=O)CCO + [H] | 99.3
fluoro: O=S(=O)(CCO)NCF | O=S(=O)(CCO)N[CH]F + [H] | 100.9
methylsulfonyl: CS(=O)(=O)CNS(=O)(=O)CCO | CS(=O)(=O)[CH]NS(=O)(=O)CCO + [H] | 94.2
carbamoyl: NC(=O)CNS(=O)(=O)CCO | NC(=O)[CH]NS(=O)(=O)CCO + [H] | 93.9
methoxycarbonyl: COC(=O)CNS(=O)(=O)CCO | COC(=O)[CH]NS(=O)(=O)CCO + [H] | 85.7
phenyl: O=S(=O)(CCO)NCc1ccccc1 | O=S(=O)(CCO)N[CH]c1ccccc1 + [H] | 85.2
chloro: O=S(=O)(CCO)NCCl | O=S(=O)(CCO)N[CH]Cl + [H] | 96.8
cyclopropyl: O=S(=O)(CCO)NCC1CC1 | O=S(=O)(CCO)N[CH]C1CC1 + [H] | 94.2
acetamido: CC(=O)NCNS(=O)(=O)CCO | CC(=O)N[CH]NS(=O)(=O)CCO + [H] | 93.6
isopropyl: CC(C)CNS(=O)(=O)CCO | CC(C)[CH]NS(=O)(=O)CCO + [H] | 95.5
acetyl: CC(=O)CNS(=O)(=O)CCO | CC(=O)[CH]NS(=O)(=O)CCO + [H] | 83.1
carboxy: O=C(O)CNS(=O)(=O)CCO | O=C(O)[CH]NS(=O)(=O)CCO + [H] | 86.2

cyano: N#Cc1ccc([N+](=O)[O-])cc1 | N#Cc1[c]cc([N+](=O)[O-])cc1 + [H] | 115.4
2-hydroxyethyl: O=[N+]([O-])c1ccc(CCO)cc1 | O=[N+]([O-])c1c[c]c(CCO)cc1 + [H] | 113.6
nitroamino: O=[N+]([O-])Nc1ccc([N+](=O)[O-])cc1 | O=[N+]([O-])Nc1[c]cc([N+](=O)[O-])cc1 + [H] | 114.2
benzyl: O=[N+]([O-])c1ccc(Cc2ccccc2)cc1 | O=[N+]([O-])c1c[c]c(Cc2ccccc2)cc1 + [H] | 113.3
carboxy: O=C(O)c1ccc([N+](=O)[O-])cc1 | O=C(O)c1[c]cc([N+](=O)[O-])cc1 + [H] | 114.7
fluoromethyl: O=[N+]([O-])c1ccc(CF)cc1 | O=[N+]([O-])c1c[c]c(CF)cc1 + [H] | 113.4
methylthio: CSc1ccc([N+](=O)[O-])cc1 | CSc1[c]cc([N+](=O)[O-])cc1 + [H] | 112.9
bromo: O=[N+]([O-])c1ccc(Br)cc1 | O=[N+]([O-])c1c[c]c(Br)cc1 + [H] | 114.8
methoxy: COc1ccc([N+](=O)[O-])cc1 | COc1[c]cc([N+](=O)[O-])cc1 + [H] | 113.3
methyl: Cc1ccc([N+](=O)[O-])cc1 | Cc1[c]cc([N+](=O)[O-])cc1 + [H] | 113.3
phosphono: O=[N+]([O-])c1ccc(P(=O)(O)O)cc1 | O=[N+]([O-])c1c[c]c(P(=O)(O)O)cc1 + [H] | 115.4
dimethylamino: CN(C)c1ccc([N+](=O)[O-])cc1 | CN(C)c1[c]cc([N+](=O)[O-])cc1 + [H] | 112.0
diazomethyl: [N-]=[N+]=Cc1ccc([N+](=O)[O-])cc1 | [N-]=[N+]=Cc1[c]cc([N+](=O)[O-])cc1 + [H] | 113.9

Write out the line further up that has "methylthio: CSc1ccc([N+](=O)[O-]".

methylthio: CSc1ccc([N+](=O)[O-])cc1 | CSc1[c]cc([N+](=O)[O-])cc1 + [H] | 112.9

I had this weird little computer disaster that freaked me out and no one seems to understand how it happened, so I lost some work on this post and also some time trying to get my mojo back, so I'm just gonna post what I have here and hope it all works normally this time.
Doctorow, "How the kleptocrats and oligarchs hunt civil society groups to the ends of the Earth: It's a great time to be an oligarch! If you have accumulated a great fortune and wish to put whatever great crime lies behind it behind you, there is an army of fixers, lickspittles, thugs, reputation-launderers, procurers, henchmen, and other enablers who have turnkey solutions for laundering your reputation and keeping the unwashed from building a guillotine outside the gates of your compound."
"SoCal Gas spent millions on astroturf ops to fight climate rules: It's a breathtaking fraud: SoCal Gas, the largest gas company in America, spent millions secretly paying people to oppose California environmental regulations, then illegally stuck its customers with the bill. We Californians were forced to pay to lobby against our own survival."
Dean Baker, "It Was Never About 'Free Trade,' Can We Stop the Stupid Charade Already? Over the last four decades administrations of both political parties have pushed trade deals that were designed to redistribute income upward. These deals were routinely referred to as 'free trade' deals, implying that they were about eliminating barriers to trade. This was clearly not true. The trade agreements did remove barriers to trade in manufactured goods, thereby putting downward pressure on the wages of manufacturing workers and workers without college degrees more generally. However, they did little or nothing to remove barriers in highly paid professional services, such as those provided by doctors and dentists. And, they increased some barriers, most notably government-granted patent and copyright monopolies. This mix of barrier reductions and barrier increases had the unambiguous effect of shifting income from ordinary workers to highly educated workers. Stronger patent and copyright protections make people like Bill Gates and workers in the biotech industry rich, they don't put money in the pockets of retail clerks, truck drivers, and custodians. In fact, patents and copyrights take money out of their pockets since they make them pay more for drugs, medical equipment, software and thousands of other items, thereby reducing their real wages."
"Remote work wasn't a problem when Jason Fried wrote about it in 2010, but the second that interest rates no longer benefited venture capital it became something that had 'fooled smart people' and had to be reigned in." And bosses apparently don't get to feel as bossy, and owners feel like workers have too much power, and they just don't like it and they want to make people come back to the office for no reason.
Jon Schwarz, "The Big Myth About 'Free' Markets That Justified History's Greatest Heist: A recent book details how the top 10 percent stole $47 trillion via intellectual warfare. [...] Finally, there's the historical fact that no country has ever gone communist gradually, starting with minimum wage laws and ending up with gulags. Rather, it happened in various fell swoops in places with glaring injustices and vicious capitalistic inequality, and even then generally has required contemporary wars. [...] The book is an incredible work of scholarship, and every page has at least one sparkling, fascinating fact. Adam Smith's 1776 book The Wealth of Nations is now seen as the key text proving the virtues (economic and political) of unregulated capitalism. This is not true at all: Smith argues that bank regulation is crucial; that workers should unionize; that businesspeople have often 'deceived and oppressed' the public; and that any political proposal they make should be viewed with the utmost suspicion. George Stigler, a prominent economist at the University of Chicago and colleague of Milton Friedman, produced an edition of 'The Wealth of Nations' that dealt with Smith's inconvenient views by quietly excising many of them." And that explains something that has baffled me for decades — how did all these kids grow up thinking that Smith was a voice for monetarism? They clearly think they've read him, but they missed all the good parts!
There's always a thread somewhere about how Bernie and AOC are sellouts, so it's interesting to see two articles showing up saying otherwise. From Charlie Heller in The Nation, "A Longtime Political Organizer in AOC's District Says She's the Real Deal: She has used her skills to win concrete, historic political victories." And Branko Marcetic in Jacobin, "AOC and the Squad's List of Left-Wing Accomplishments Is Quite Long: As with any elected official, Rep. Alexandria Ocasio-Cortez and the Squad should be criticized when needed. But left-wing vitriol is unwarranted: it ignores the Squad's many progressive accomplishments and their legislation's aid to activist campaigns."
"Gender Criticism Versus Gender Abolition: On Three Recent Books About Gender" — I think there's a large extent to which when I read any article about the transgender wars, I'm really looking for a clue as to how it happened that at a time when the entire world seems to be collapsing, this subject suddenly and inexplicably became of paramount importance to so many people who must surely have better things to focus on. Grace Lavery doesn't seem to know, either, but at least she sees the problem.
Donovan, "Mellow Yellow"
I like Lavery's review of the anti-trans books – thanks for the link.
ReplyDeleteI too am puzzled by the whole thing. My attitude can be mostly summarized as "Who cares?" (except for actual trans people and their friends.) But I've lost an old friend to this garbage, a non-het-normal man. It's not just a matter of the right-wing crankery of the day, it has legs. I have no idea why. Like, we understand that anti-black racism is out there and it only took someone talking it up to make it visible again. But transphobia never was much of a thing before. So why has it emerged?
My theory: When Obergefell v. Hodges made gay marriage legal across the United States, the conservative outrage machine needed some other way to whip people into a frenzy, and it was ready to go with "trans people are going into the wrong bathrooms, invading our children's most private time." I feel like I started seeing those stories online within a week of Obergefell, which was decided in late June 2015...and in fact, Google Trends shows the first major spike in searches for "transgender" in July 2015.
DeleteBut I think this idea worked better than expected, because some people who could shrug off "gay men are coming for your boys" were more vulnerable to "men dressed like women are coming for your girls." That idea can also easily tie into various conspiracies about child trafficking and be part of a larger, more sinister feeling of "there's nefarious deeds afoot."
So, long story short: I think transphobia used to be "that lady flirting with you might be hiding a secret," but various groups looking for political and financial power have cynically repackaged it as "that man is wearing a dress so he can corrupt and abuse our precious children."
I'd be inclined to agree with you, Brian, but it seems to me it started much earlier.
DeleteWith things like this.